[Task]
Write out the line below that has "1.72–1.78".

[Data]
+++
## Polymorphs of Yb4SmS5 (calculated, machine-learned potential, ±7 meV/atom)

A) R-3m, 228.3 Å³ per formula unit, relative energy 0 meV/atom; a = 4.010 Å, c = 49.178 Å
   Yb (0.000, 0.000, 0.099): 6 S at 2.81–2.83 Å
   Yb (0.667, 0.333, 0.033): 6 S at 2.83 Å
   Sm (0.333, 0.667, 0.167): 6 S at 2.88 Å
   S (0.333, 0.667, 0.267): 6 Yb at 2.83 Å
   S (0.000, 0.000, 0.000): 6 Yb at 2.83 Å
   S (0.000, 0.000, 0.201): 3 Yb at 2.81 Å, 3 Sm at 2.88 Å
B) Immm, 227.9 Å³ per formula unit, relative energy 3 meV/atom; a = 4.006 Å, b = 5.672 Å, c = 20.058 Å
   Yb (0.000, 0.000, 0.600): 6 S at 2.82–2.84 Å
   Yb (0.500, 0.500, 0.701): 6 S at 2.81–2.84 Å
   Sm (0.000, 0.000, 0.000): 6 S at 2.84–2.87 Å
   S (0.000, 0.500, 0.800): 6 Yb at 2.82 Å
   S (0.500, 0.000, 0.898): 4 Yb at 2.81–2.84 Å, 2 Sm at 2.87 Å
   S (0.000, 0.500, 0.000): 2 Sm at 2.84 Å, 4 Yb at 2.84 Å

* * *

## Crystal structures (±1.2 kcal/mol per atom)

### YbSm3
Space group I4/mmm (No. 139), 8 atoms in the conventional cell
Cell: a = 5.085 Å, c = 10.162 Å
Yb ×2 at 0.0000 0.0000 0.0000; neighbours 12 Sm at 3.59 Å
Sm ×4 at 0.5000 0.0000 0.7500; neighbours 4 Yb at 3.59 Å, 8 Sm at 3.59 Å
Sm ×2 at 0.0000 0.0000 0.5000; neighbours 8 Sm at 3.59 Å, 4 Yb at 3.60 Å
Volume 131.4 Å³ per formula unit, formation energy 5 kcal/mol

---

### Al2O
Space group P1 (No. 1), 54 atoms in the conventional cell
Cell: a = 5.546 Å, b = 5.595 Å, c = 49.768 Å, α = 89.83 °, β = 89.36 °, γ = 60.62 °
Al ×1 at 0.4937 0.9890 0.0004; neighbours 9 Al at 2.77–2.88 Å
Al ×1 at 0.9929 0.4900 0.0003; neighbours 9 Al at 2.77–2.88 Å
Al ×1 at 0.4930 0.4898 0.0003; neighbours 9 Al at 2.77–2.88 Å
Al ×1 at 0.1656 0.6556 0.9524; neighbours 12 Al at 2.77–2.88 Å
Al ×1 at 0.1658 0.1550 0.9524; neighbours 12 Al at 2.77–2.88 Å
Al ×1 at 0.6653 0.6556 0.9524; neighbours 12 Al at 2.77–2.88 Å
Al ×1 at 0.6656 0.1553 0.9525; neighbours 12 Al at 2.77–2.88 Å
Al ×1 at 0.3386 0.3198 0.9051; neighbours 12 Al at 2.77–2.89 Å
Al ×1 at 0.3375 0.8217 0.9052; neighbours 12 Al at 2.77–2.87 Å
Al ×1 at 0.8381 0.3201 0.9052; neighbours 12 Al at 2.77–2.88 Å
Al ×1 at 0.8373 0.8217 0.9055; neighbours 12 Al at 2.77–2.89 Å
Al ×1 at 0.0100 0.4868 0.8582; neighbours 12 Al at 2.77–2.87 Å
Al ×1 at 0.5105 0.9856 0.8572; neighbours 12 Al at 2.77–2.89 Å
Al ×1 at 0.5101 0.4871 0.8580; neighbours 12 Al at 2.77–2.86 Å
Al ×1 at 0.0108 0.9856 0.8573; neighbours 12 Al at 2.77–2.88 Å
Al ×1 at 0.1824 0.6521 0.8106; neighbours 11 Al at 2.76–2.86 Å
Al ×1 at 0.6779 0.1608 0.8106; neighbours 10 Al at 2.75–2.85 Å
Al ×1 at 0.6843 0.6501 0.8103; neighbours 11 Al at 2.75–2.87 Å
Al ×1 at 0.1783 0.1601 0.8105; neighbours 10 Al at 2.76–2.86 Å
Al ×1 at 0.8534 0.8236 0.7652; neighbours 5 Al at 2.76–2.79 Å
Al ×1 at 0.3531 0.8189 0.7656; neighbours 5 Al at 2.76–2.79 Å
Al ×1 at 0.3570 0.3134 0.7582; neighbours 1 O at 1.99 Å
Al ×1 at 0.8545 0.3114 0.7565; neighbours 1 O at 1.85 Å
Al ×1 at 0.9489 0.6358 0.7162; neighbours 4 O at 1.86–1.93 Å
Al ×1 at 0.5041 0.5546 0.7036; neighbours 5 O at 1.83–1.95 Å
Al ×1 at 0.4247 0.1415 0.6890; neighbours 4 O at 1.72–1.78 Å
Al ×1 at 0.9678 0.0534 0.6732; neighbours 4 O at 1.73–1.80 Å
Al ×1 at 0.2354 0.0764 0.6297; neighbours 5 O at 1.78–1.97 Å
Al ×1 at 0.7707 0.9607 0.6163; neighbours 4 O at 1.73–1.82 Å
Al ×1 at 0.6225 0.5612 0.6133; neighbours 4 O at 1.78–1.82 Å
Al ×1 at 0.1986 0.4327 0.5849; neighbours 5 O at 1.78–1.95 Å
Al ×1 at 0.1745 0.8974 0.5670; neighbours 5 O at 1.80–1.94 Å
Al ×1 at 0.1116 0.2314 0.5251; neighbours 5 O at 1.79–1.99 Å
+++

[Answer]
Al ×1 at 0.4247 0.1415 0.6890; neighbours 4 O at 1.72–1.78 Å